I recently appeared as a guest on the Clocktower Advisors podcast with fellow community consultant and CCC board member, Todd Nilson. In the session (which you can watch here), we focused on the concept of "Community Everywhere" - a concept that has made itself novel as the community industry tries to reinvent itself in the wake of ongoing mass layoffs, inflation, and a constricting economy. In reality, "Community Everywhere" should represent a shift in how we think about community in the business AND how we think about community in space and time.
Community is people.
Community has always been bigger than a single platform. Your choice of platform where you establish the campfire where your community will gather does matter quite a lot. It gives you access to and stewardship of your users' data. It gives you more control over changes to the platform. And more importantly, it gives you control over the policies that impact your community.
However, your community is not limited to your platform. It's not your forums. It's not your social media. And for the love of salt, it's not your mailing list. (CMOs, I'm looking at you.) Your community is the entire group of people who have a vested interest in the success of your product and your company. That includes every one of your customers, employees, partners, investors, and prospects.
That's it. Full stop. Community is people. No technology required.
<<<
Crystal structures (computed, machine-learned potential, ±0.05 eV/atom)

### LiVP2O7
Space group C2/c (No. 15), 88 atoms in the conventional cell
Cell: a = 9.587 Å, b = 8.109 Å, c = 13.019 Å, β = 110.36 °
Li ×8 at 0.8741 0.1065 0.3506
V ×8 at 0.6383 0.7666 0.6414
P ×8 at 0.6692 0.5795 0.8641
P ×8 at 0.8745 0.4574 0.0734
O ×8 at 0.0221 0.0916 0.8828
O ×8 at 0.7615 0.4257 0.1287
O ×8 at 0.6806 0.4146 0.8130
O ×8 at 0.9870 0.5431 0.3553
O ×8 at 0.7016 0.7257 0.8025
O ×8 at 0.7977 0.5907 0.9797
O ×8 at 0.0925 0.3043 0.4817
Volume 118.6 Å³ per formula unit, formation energy -2.620 eV/atom

---

### ZnHgS2
Space group R3m (No. 160), 12 atoms in the conventional cell
Cell: a = 3.962 Å, c = 19.625 Å
Zn ×3 at 0.3333 0.6667 0.1678
Hg ×3 at 0.6667 0.3333 0.3303
S ×3 at 0.6667 0.3333 0.2028
S ×3 at 0.3333 0.6667 0.0494
Volume 88.9 Å³ per formula unit, formation energy -0.613 eV/atom
Same arrangement of atoms: CdFeS2, B2CN, ZnSiAs2, CoMnN2

---

### Rb2Be2NiO6F8
Space group P2_1/c (No. 14), 38 atoms in the conventional cell
Cell: a = 5.613 Å, b = 12.104 Å, c = 8.002 Å, β = 97.21 °
Rb ×4 at 0.2403 0.3559 0.4276
Be ×4 at 0.1887 0.6370 0.3147
Ni ×2 at 0.5000 0.5000 0.0000
O ×4 at 0.6427 0.5471 0.2053
O ×4 at 0.7029 0.8872 0.4711
O ×4 at 0.2532 0.6018 0.0025
F ×4 at 0.4099 0.6857 0.2287
F ×4 at 0.2693 0.9106 0.9863
F ×4 at 0.1077 0.5312 0.1942
F ×4 at 0.9928 0.7206 0.3093
Volume 269.7 Å³ per formula unit, formation energy -1.288 eV/atom

---

### ScAg2Hg
Space group I-4m2 (No. 119), 8 atoms in the conventional cell
Cell: a = 4.402 Å, c = 7.625 Å
Sc ×2 at 0.5000 0.0000 0.2500
Ag ×2 at 0.5000 0.5000 0.0000
Ag ×2 at 0.0000 0.5000 0.2500
Hg ×2 at 0.0000 0.0000 0.0000
Volume 73.9 Å³ per formula unit, formation energy -0.272 eV/atom

---

### NaCdVO4
Space group Cmcm (No. 63), 28 atoms in the conventional cell
Cell: a = 6.026 Å, b = 9.290 Å, c = 6.749 Å
Na ×4 at 0.0000 0.0000 0.0000
V ×4 at 0.0000 0.6409 0.7500
Cd ×4 at 0.0000 0.3244 0.7500
O ×8 at 0.2736 0.9705 0.2500
O ×8 at 0.0000 0.2498 0.4553
Volume 94.4 Å³ per formula unit, formation energy -2.073 eV/atom

---

### In2WO6
Space group P2/c (No. 13), 36 atoms in the conventional cell
Cell: a = 7.316 Å, b = 5.089 Å, c = 11.602 Å, β = 97.86 °
In ×2 at 0.0000 0.7804 0.7500
In ×4 at 0.2317 0.2341 0.6050
In ×2 at 0.5000 0.7082 0.7500
W ×4 at 0.2651 0.2706 0.8963
O ×4 at 0.0303 0.0869 0.8754
O ×4 at 0.1571 0.5654 0.9450
O ×4 at 0.2081 0.5096 0.7350
O ×4 at 0.3084 0.0140 0.7736
O ×4 at 0.3393 0.8893 0.5325
O ×4 at 0.4995 0.4106 0.8829
Volume 107.0 Å³ per formula unit, formation energy -2.033 eV/atom

---

### Rb2TeBr6
Space group I4/m (No. 87), 18 atoms in the conventional cell
Cell: a = 7.471 Å, c = 10.748 Å
Rb ×4 at 0.0000 0.5000 0.2500
Te ×2 at 0.0000 0.0000 0.0000
Br ×8 at 0.2785 0.7729 0.0000
Br ×4 at 0.5000 0.5000 0.2500
Volume 299.9 Å³ per formula unit, formation energy -1.149 eV/atom

---

### In23Se28
Space group Cm (No. 8), 102 atoms in the conventional cell
Cell: a = 18.740 Å, b = 8.039 Å, c = 18.217 Å, β = 109.33 °
In ×2 at 0.1906 0.0000 0.4640
In ×2 at 0.1880 0.5000 0.4585
In ×4 at 0.0538 0.2492 0.5321
In ×2 at 0.9157 0.5000 0.6023
In ×2 at 0.9168 0.0000 0.6039
In ×4 at 0.8310 0.2500 0.3935
In ×2 at 0.8084 0.0000 0.1886
In ×2 at 0.8121 0.5000 0.1879
In ×4 at 0.9419 0.7498 0.8138
In ×2 at 0.2798 0.0000 0.9540
In ×2 at 0.2788 0.5000 0.9527
In ×4 at 0.9744 0.2491 0.0499
In ×2 at 0.6544 0.5000 0.1342
In ×2 at 0.6524 0.0000 0.1332
In ×4 at 0.0978 0.2496 0.8724
In ×2 at 0.0226 0.0000 0.2735
>>>
Back to the page.
The technology is simply the tool that has enabled us to build communities without geographic boundaries, across timezones, languages, geopolitical barriers, power disparities, and socioeconomic divides. And to build a thriving community, you must facilitate the exchange of value between community members.
Early career professionals seek wisdom from experts in their field. New grads seek valuable connections and job opportunities. Mid-career folks seek ways to increase their visibility and seniority. Career switchers seek upskilling and network connections in their new field of choice. Senior professionals seek the chance to share their knowledge and advance their profession.
Community management is about finding the compatible needs and offerings and building the programs that facilitate connecting those people to each other.
Community is humans exchanging value,
regardless of technology.
Reinventing "community"...but not really...
Many of the talking heads will tell you that "Community Everywhere" refers to the concept that your community doesn't only live in your owned platform.
But...we've been saying this for...ever...
Humans are multi-faceted beings with complex emotions and varied interests. Of course they interact in other forums. If we assume my previous statement to be true, then of course community happens 'everywhere' - including offline. Your community exists where your humans already hang out.
My kids' generation is not going to come hang out in your forums. They hardly know how to use email. They are not only digital native, but mobile native. The least-used technology in my home is the kids' laptops. It has been mostly relegated to word processing for school. The most used devices are their phones, replacing the iPads that quickly became redundant and relegated to the back of the closet once they got their phones earlier this year. And don't expect them to search for anything in a web browser. They will not go to "Google" anything. They hardly use the keyboard on their devices either. It's all "Hey Siri..."
If it's not an app they can download, it doesn't exist.
It's time for first principles.
Without proper resourcing, community strategies have typically depended heavily on centralized, owned platforms as the sole or primary channel for community management. While it's simpler to have total control over the environment where you are the ultimate authority on writing and enforcing the rules, companies that could have a sufficient brand experience to keep the attention of their community have failed to do so. It's clear that we've completely failed as a profession to teach the business how to properly leverage communities for commercial success.
And so, I want us to go back to first principles. Let's first agree on a core logic sequence:
Next comes simulation data. The page continues afterwards.
~~~
Crystal structures (calculated, from a machine-learned potential, ±0.05 eV per atom)

Sr2Cu3Pb2YO8
Space group Pmc2_1 (No. 26), 32 atoms in the conventional cell
Cell: a = 15.732 Å, b = 5.399 Å, c = 5.356 Å
Sr ×4 at 0.7813 0.2489 0.9952
Y ×2 at 0.0000 0.2503 0.9962
Cu ×4 at 0.8960 0.2504 0.4961
Cu ×2 at 0.5000 0.2074 0.9760
Pb ×4 at 0.3849 0.2454 0.5084
O ×4 at 0.9090 0.5001 0.2462
O ×4 at 0.7506 0.2590 0.4961
O ×4 at 0.3817 0.8185 0.4576
O ×4 at 0.9081 0.0000 0.2461
Volume 227.5 Å³ per formula unit, formation energy -31.44 eV per formula unit

ZrTi2
Space group Fd-3m (No. 227), 24 atoms in the conventional cell, origin choice 2
Cell: a = 7.806 Å
Zr ×8 at 0.6250 0.1250 0.1250
Ti ×16 at 0.7500 0.2500 0.5000
Volume 59.4 Å³ per formula unit, formation energy 0.71 eV per formula unit

Mo3Al8
Space group C2/m (No. 12), 22 atoms in the conventional cell
Cell: a = 9.181 Å, b = 3.625 Å, c = 10.016 Å, β = 100.69 °
Al ×4 at 0.7722 0.5000 0.4098
Al ×4 at 0.9608 0.5000 0.6794
Al ×4 at 0.6867 0.5000 0.7782
Al ×4 at 0.8682 0.5000 0.0415
Mo ×2 at 0.5000 0.5000 0.5000
Mo ×4 at 0.5944 0.5000 0.1600
Volume 163.8 Å³ per formula unit, formation energy -3.73 eV per formula unit

MnIn2Te4
Space group Pnma (No. 62), 28 atoms in the conventional cell
Cell: a = 28.249 Å, b = 4.369 Å, c = 7.111 Å
Mn ×4 at 0.1935 0.2500 0.8630
In ×4 at 0.6521 0.7500 0.0274
In ×4 at 0.4507 0.2500 0.5771
Te ×4 at 0.6053 0.2500 0.8679
Te ×4 at 0.5046 0.2500 0.2405
Te ×4 at 0.1467 0.7500 0.0827
Te ×4 at 0.7628 0.2500 0.3374
Volume 219.4 Å³ per formula unit, formation energy -3.25 eV per formula unit
~~~
-- end --
Business depends on customers, who are fundamentally human.
Deals close because of human relationships.
Human relationships are based on trust, which takes time to establish.
Over time, groups of relationships form complex networks called communities.
Business depends on communities.
The fundamentals of communities building momentum, revenue, and growth for the business haven't changed. But the need for a more sophisticated understanding of the role of community in the business is more urgent than ever.
The community you already know
Community is not as ethereal as you might think. Community building requires selfless acts of value exchange, in the understanding that the value will come around in the end. Let's think about the modern SaaS sales cycle for a minute...
(cue: audible groan from the community managers in the audience)
Hear me out.
Buyers and their influencers (developers, business users, etc.) expect to be able to:
try your product for themselves
ask their peers about your product
research your product thoroughly
influence your product roadmap
elevate and expand their professional career within your ecosystem
be self-sufficient, but also...
get immediate support when they need it
With your community, not only can you offer many of these things publicly, you can do so at scale. In a time when RIFs are rolling out every day across my timeline, how can you not be considering the power of community building to scale and strengthen your GTM strategy?
You should be scaling learning with reusable guides, recordings, playbooks, demos, test environments, code samples, self-paced courses, livestreams. You should be empowering and elevating your community members by supporting community-led user groups, sponsoring meetups, partnering with other organizations that serve your target buyers and their influencers. You should be building mentorship programs that connect newer members to senior experts in the community. You should bring members into your inner circle by giving them actual influence over your product decisions and recognition for their contributions. Invest in teaching your employees how to work with the community to ideate, troubleshoot, and celebrate together out loud.
Create a powerful, complex web of relationships that all stem from your investment in each member's success. That investment is not forgotten and those members develop affinity for and willingness to advocate for you and your company. They will tell their friends. They will tell their peers. They will tell their current - and future - employers to use your products because you've invested in them so they become invested in you.
You will build a self-replenishing tippy-top of funnel that will compound in toasty warm leads who are ready to buy, legitimate advocacy from true believers, a product that keeps pace with your target buyer's changing needs, easier renewals and upsells, and reduced support costs.
What have we been doing wrong?
[a data listing, not part of this piece]
~~~
## Crystal structures (calculated, from a machine-learned potential, ±5 kJ/mol per atom)

### MoSn3
Space group Imm2 (No. 44), 8 atoms in the conventional cell
Cell: a = 3.555 Å, b = 8.003 Å, c = 6.239 Å
Sn ×4 at 0.0000 0.6891 0.4130
Sn ×2 at 0.5000 0.0000 0.5021
Mo ×2 at 0.0000 0.0000 0.1723
Volume 88.8 Å³ per formula unit, formation energy 29 kJ/mol

### Mo3Sn
Space group Pm-3n (No. 223), 8 atoms in the conventional cell
Cell: a = 5.077 Å
Sn ×2 at 0.5000 0.5000 0.5000
Mo ×6 at 0.7500 0.5000 0.0000
Volume 65.4 Å³ per formula unit, formation energy -5 kJ/mol

* * *

## MgMo3Se2S4 polymorphs (calculated, ±1.5 kcal/mol)

a) P1, 282.7 Å³ per formula unit, relative energy 6.5 kcal/mol; a = 3.194 Å, b = 3.194 Å, c = 32.043 Å, α = 87.3 °, β = 87.2 °, γ = 60.0 °
   Mg: 1 S at 2.67 Å, 1 Se at 2.84 Å
   Mo: 0 to 6 S at 2.40 Å, 0 to 6 Se at 2.51 Å
   Se: 3 Mo at 2.51 Å, 0 to 1 Mg at 2.84 Å
   S: 3 Mo at 2.40 Å, 0 to 1 Mg at 2.67 Å
b) Cm, 286.0 Å³ per formula unit, relative energy 6.5 kcal/mol; a = 5.532 Å, b = 3.194 Å, c = 32.408 Å, β = 93.0 °
   Mg: 1 S at 2.68 Å, 1 Se at 2.85 Å
   Mo: 0 to 6 S at 2.41 Å, 0 to 6 Se at 2.51 Å
   Se: 3 Mo at 2.51 Å, 0 to 1 Mg at 2.85 Å
   S: 3 Mo at 2.41 Å, 0 to 1 Mg at 2.68 Å
c) Cm, 186.8 Å³ per formula unit, relative energy 0.0 kcal/mol; a = 5.540 Å, b = 3.199 Å, c = 21.076 Å, β = 90.0 °
   Mg: 2 S at 2.68 Å
   Mo: 0 to 6 S at 2.41 Å, 0 to 6 Se at 2.50 Å
   Se: 3 Mo at 2.50 Å
   S: 3 Mo at 2.41 Å, 0 to 1 Mg at 2.68 Å
~~~
For this to work, you, the executive leadership, must learn to lead with courage. You must be willing to show the same vulnerability that you are asking of your community when you tell them to experiment and fail in public. You must learn to trust that the community will pick you up because they, too, care about your success. Like with any relationship, half-measures will not suffice. You must commit and you must choose to be vulnerable. Trust is vulnerability and it's uncomfortable. It's time to sit with your discomfort. If you need some encouragement, go pick up one of Brené Brown's many books on the topic.
Or, you could buy some more ads.